# Given
=====
Sr2EWO6, E = Fe, Co, Ni, Cu and Zn, space group I4/m (No. 87) (calculated, ±0.03 eV/atom)

compound: Sr2FeWO6, Sr2CoWO6, Sr2NiWO6, Sr2CuWO6, Sr2ZnWO6
a (Å): 5.549, 5.539, 5.523, 5.390, 5.551
c (Å): 8.031, 7.997, 7.923, 8.428, 8.010
E–O distance (Å): 2.07, 2.06, 2.04, 1.97, 2.07
formation energy (eV/atom): -2.696, -2.659, -2.658, -2.533, -2.751

* * *

Crystal structure (±0.03 eV per atom)

SrWO4
Space group I4_1/a (No. 88), 24 atoms in the conventional cell, origin choice 2
Cell: a = 5.401 Å, c = 11.876 Å
Sr ×4 at 0.0000 0.2500 0.6250
W ×4 at 0.5000 0.7500 0.6250
O ×16 at 0.3583 0.4861 0.2921
Volume 86.6 Å³ per formula unit, formation energy -17.09 eV per formula unit
=====

# Exercise
How many lines before this contain "SrWO4"?

# Solution
1